ɫƵ Notification and Action Protocol in the Event of Student Death

Last updated August 4, 2023

This document is written with the intention that it will remain relevant regardless of changes in staffing or position organization. This document therefore contains position titles without names or contact information. 

Protocol Begins:

In the event of a student death

If the death occurred on campus, campus police will respond and notify the Chair of Care Team.

'''
Crystal structures (calculated, ±5 kJ/mol per atom)

AlH12N3F6
Space group P2_1 (No. 4), 44 atoms in the conventional cell
Cell: a = 6.158 Å, b = 9.096 Å, c = 6.262 Å, β = 90.15 °
Al ×2 at 0.2410 0.4988 0.2542; neighbours 6 F at 1.79–1.82 Å
H ×2 at 0.9216 0.2791 0.2894; neighbours 1 N at 1.02 Å
H ×2 at 0.2199 0.7023 0.9092; neighbours 1 N at 1.03 Å
H ×2 at 0.4391 0.2154 0.7816; neighbours 1 N at 1.03 Å
H ×2 at 0.7120 0.8044 0.3977; neighbours 1 N at 1.03 Å
H ×2 at 0.6655 0.3304 0.2373; neighbours 1 N at 1.03 Å
H ×2 at 0.2828 0.6614 0.6543; neighbours 1 N at 1.03 Å
H ×2 at 0.1840 0.1588 0.7237; neighbours 1 N at 1.03 Å
H ×2 at 0.7745 0.8196 0.1412; neighbours 1 N at 1.03 Å
H ×2 at 0.1101 0.9849 0.1567; neighbours 1 N at 1.03 Å
H ×2 at 0.2567 0.1224 0.2616; neighbours 1 N at 1.03 Å
H ×2 at 0.7177 0.4553 0.6381; neighbours 1 N at 1.01 Å
H ×2 at 0.3760 0.9894 0.1150; neighbours 1 N at 1.03 Å
N ×2 at 0.7711 0.2428 0.2436; neighbours 4 H at 1.02 Å
N ×2 at 0.2843 0.2488 0.7447; neighbours 4 H at 1.03 Å
N ×2 at 0.2569 0.0121 0.2251; neighbours 4 H at 1.01–1.03 Å
F ×2 at 0.1104 0.4670 0.9978; neighbours 1 Al at 1.82 Å
F ×2 at 0.6180 0.0219 0.4961; neighbours 1 Al at 1.80 Å
F ×2 at 0.2207 0.3024 0.3088; neighbours 1 Al at 1.82 Å
F ×2 at 0.2662 0.6918 0.1946; neighbours 1 Al at 1.80 Å
F ×2 at 0.4991 0.4658 0.1238; neighbours 1 Al at 1.81 Å
F ×2 at 0.9824 0.5251 0.3781; neighbours 1 Al at 1.79 Å
Volume 175.4 Å³ per formula unit, formation energy -3162 kJ/mol

AlH6N2F3
Space group C2/m (No. 12), 24 atoms in the conventional cell
Cell: a = 9.817 Å, b = 3.734 Å, c = 6.904 Å, β = 132.52 °
Al ×2 at 0.0000 0.0000 0.5000; neighbours 4 F at 1.76–1.87 Å, 2 N at 2.00 Å
H ×4 at 0.3299 0.0000 0.9616; neighbours 1 N at 1.02 Å
H ×8 at 0.3336 0.2137 0.7604; neighbours 1 N at 1.02 Å
N ×4 at 0.2759 0.0000 0.7740; neighbours 3 H at 1.02 Å, 1 Al at 2.00 Å
F ×4 at 0.4898 0.5000 0.7456; neighbours 1 Al at 1.76 Å
F ×2 at 0.5000 0.0000 0.5000; neighbours 2 Al at 1.87 Å
Volume 93.3 Å³ per formula unit, formation energy -1805 kJ/mol

NaAlH8N2F6
Space group Fm-3m (No. 225), 72 atoms in the conventional cell
Cell: a = 8.342 Å
Na ×4 at 0.5000 0.0000 0.0000; neighbours 6 F at 2.37 Å
Al ×4 at 0.5000 0.0000 0.5000; neighbours 6 F at 1.81 Å
H ×32 at 0.3204 0.8204 0.3204; neighbours 1 N at 1.02 Å
N ×8 at 0.2500 0.7500 0.2500; neighbours 4 H at 1.02 Å
F ×24 at 0.7164 0.0000 0.5000; neighbours 1 Al at 1.81 Å, 1 Na at 2.37 Å
Volume 145.1 Å³ per formula unit, formation energy -3212 kJ/mol
Same arrangement of atoms: NaGaH8N2F6, KWH8N2F6

NiAlH16NO6F6
Space group P2_1/c (No. 14), 124 atoms in the conventional cell
Cell: a = 12.542 Å, b = 6.388 Å, c = 12.724 Å, β = 94.72 °
Al ×2 at 0.0000 0.0000 0.0000; neighbours 6 F at 1.80–1.82 Å
Al ×2 at 0.5000 0.0000 0.0000; neighbours 6 F at 1.80–1.83 Å
Ni ×4 at 0.7706 0.4673 0.8033; neighbours 6 O at 2.04–2.09 Å
H ×4 at 0.9730 0.4104 0.8654; neighbours 1 O at 0.98 Å
H ×4 at 0.9566 0.6509 0.8744; neighbours 1 O at 0.97 Å
H ×4 at 0.8737 0.2170 0.6899; neighbours 1 O at 0.97 Å
H ×4 at 0.8614 0.0975 0.7975; neighbours 1 O at 0.98 Å
H ×4 at 0.8445 0.6319 0.6348; neighbours 1 O at 0.98 Å
H ×4 at 0.8319 0.3084 0.9897; neighbours 1 O at 0.98 Å
H ×4 at 0.7676 0.8355 0.8854; neighbours 1 O at 0.97 Å
H ×4 at 0.7312 0.5351 0.6010; neighbours 1 O at 0.97 Å
H ×4 at 0.6843 0.9850 0.5551; neighbours 1 N at 1.02 Å
H ×4 at 0.7155 0.2360 0.9627; neighbours 1 O at 0.98 Å
H ×4 at 0.6892 0.0372 0.6820; neighbours 1 N at 1.02 Å
'''
The piece goes on here.

If the death occurred off campus, when a university office or staff member receives information of the death they will notify the Dean of Students.

The Notification of Student Death is sent to all the contacts listed and is to be completed as quickly as possible (it is not intended to be sequential). When responses have been completed, updates should be sent to the Chair of Care Team.

The Chair of Care Team will:

(numbers from a calculation from elsewhere)
# Relaxed crystal structure (calculated, machine-learned potential, ±0.7 kcal/mol per atom)

### NbP4O12
Space group C2/c (No. 15), 68 atoms in the conventional cell
Cell: a = 12.035 Å, b = 8.311 Å, c = 10.200 Å, β = 121.24 °
Nb ×4 at 0.0000 0.9434 0.7500
P ×8 at 0.4998 0.2347 0.0283
P ×8 at 0.7994 0.5149 0.8101
O ×8 at 0.0316 0.1244 0.9076
O ×8 at 0.4733 0.7357 0.0969
O ×8 at 0.8827 0.6116 0.9675
O ×8 at 0.6851 0.4548 0.8214
O ×8 at 0.2715 0.8995 0.1727
O ×8 at 0.6129 0.8606 0.6652
Volume 218.1 Å³ per formula unit, formation energy -949 kcal/mol

-----

# Polymorphs of MgCo5FeO12 (calculated, machine-learned potential, ±3 kcal/mol)

A) P1, 185.8 Å³ per formula unit, relative energy 0.6 kcal/mol
   Mg: 6 O at 2.09–2.13 Å
   Fe: 6 O at 1.83–1.92 Å
   Co: 6 O at 1.84–1.94 Å
   O: 0 to 1 Fe at 1.83–1.92 Å, 2 to 3 Co at 1.84–1.94 Å, 0 to 1 Mg at 2.09–2.13 Å
B) Cm, 185.8 Å³ per formula unit, relative energy 0.9 kcal/mol
   Mg: 6 O at 2.10 Å
   Fe: 6 O at 1.81–1.95 Å
   Co: 6 O at 1.84–1.94 Å
   O: 2 to 3 Co at 1.84–1.94 Å, 0 to 1 Fe at 1.81–1.95 Å, 0 to 1 Mg at 2.10 Å
C) Cm, 186.1 Å³ per formula unit, relative energy 0.0 kcal/mol
   Mg: 6 O at 2.09–2.12 Å
   Fe: 6 O at 1.81–1.93 Å
   Co: 6 O at 1.84–1.94 Å
   O: 0 to 1 Fe at 1.81–1.93 Å, 2 to 3 Co at 1.84–1.94 Å, 0 to 1 Mg at 2.09–2.12 Å

# Polymorphs of MgCo5MnO12

a) Cm, 186.9 Å³ per formula unit, energy above the lowest 2.5 kcal/mol; a = 4.839 Å, b = 8.382 Å, c = 9.356 Å, β = 99.8 °
   Mg: 6 O at 2.09–2.12 Å
   Mn: 6 O at 1.85–1.94 Å
   Co: 6 O at 1.84–1.94 Å
   O: 2 to 3 Co at 1.84–1.94 Å, 0 to 1 Mn at 1.85–1.94 Å, 0 to 1 Mg at 2.09–2.12 Å

b) P1, 186.4 Å³ per formula unit, energy above the lowest 1.0 kcal/mol; a = 4.839 Å, b = 4.840 Å, c = 9.331 Å, α = 85.0 °, β = 80.0 °, γ = 60.0 °
   Mg: 6 O at 2.09–2.12 Å
   Mn: 6 O at 1.86–1.95 Å
   Co: 6 O at 1.84–1.95 Å
   O: 2 to 3 Co at 1.84–1.95 Å, 0 to 1 Mn at 1.86–1.95 Å, 0 to 1 Mg at 2.09–2.12 Å

c) P1, 186.7 Å³ per formula unit, energy above the lowest 0.0 kcal/mol; a = 4.842 Å, b = 4.842 Å, c = 9.331 Å, α = 80.3 °, β = 84.8 °, γ = 60.0 °
   Mg: 6 O at 2.09–2.12 Å
   Mn: 6 O at 1.87–1.92 Å
   Co: 6 O at 1.84–1.94 Å
   O: 2 to 3 Co at 1.84–1.94 Å, 0 to 1 Mn at 1.87–1.92 Å, 0 to 1 Mg at 2.09–2.12 Å
(end of the data)

Notify Academic Affairs
    • Associate Vice President for Academic Administration and Outreach
    • Academic Dean(s)
    • Coordinate with academic dean(s) and the faculty most affected by the student’s death.
    • Collaborate with academic dean or their designee to review the student’s record to determine if student is eligible for a posthumous degree.
      • Information re: the awarding of a posthumous degree will be initiated and facilitated through the college of the student’s enrollment at the time of death. This includes contact with the family.
    •  Academic College(s) should not initiate *memorials or vigils.
    • Academic College(s) should not release information via social media, including condolences, without coordination with the Dean of Students.
Notify Care Team
    • Initiate Care Team response to the affected student(s).
    • Call emergency contact to offer support.
    • Send official condolences on behalf of the university.
Notify Counseling and Prevention Services
    • Director of Counseling and Prevention Services
    • Offer support and resources (time and written materials) to students and departments impacted by the loss.
    • Assist the family in identifying community resources for assistance if requested.
    • Be available to attend on-campus memorial services if the situation permits.
Notify Student Health Services
    • Director of Student Health Services
  • Determine if the student has used Student Health Services and identify their status in the electronic health record.
    • If applicable, inform the student’s SHS healthcare provider and/or healthcare staff most impacted by student death.
  • Remove and refund (as appropriate) any outstanding healthcare fees or health insurance claims
  • If requested, assist the family and/or campus partners:
    • to identify the health insurance coverage
    • to understand the plan, processes, and/or documentation necessary to support repatriation and medical evacuation services.
Notify Finacial Aid
    • Director of Financial Aid
    • Determine if the student’s financial aid has been disbursed for the current semester.
    • If it has not been disbursed - the aid will be cancelled and the disbursement will be stopped.
    • If it has been disbursed - the Office of Financial Aid performs the following calculations:
      • Federal Pell Grant:
        • Contact student’s instructors to verify the student was attending each of their courses.
        • If the student did not begin attendance (or their instructors cannot confirm attendance) in each of their courses, the Pell Grant is adjusted downward (or canceled), which may result in an outstanding balance on the student’s account.
    • If the student has any federal student aid, a Return to Title IV (R2T4) Federal Aid Calculation is performed to determine whether or not the university and/or the student needs to repay the federal programs. If WSU must return any of the federal aid used for tuition & fees, the university returns the funds and may attempt to recoup it from the student’s account.
    • If the student had a federal student loan for either the current or a past semester, the Office of Financial Aid sends a letter of condolence to the student’s family to inform them of the right to have the federal student loans forgiven. This letter includes information on how to initiate the process and contact information for the agency servicing the student’s loan(s).
Notify Financial Operations
    • Director, Student & AR Fiscal Operations
    • Remove and refund (as appropriate) any tuition/fees after the registrar and financial aid offices have finished their changes to the student’s account.
Notify Housing and Residence Life
    • Director of Housing
    • Determine if student is living in on-campus housing.
      • If so, coordinate outreach to impacted community utilizing appropriate campus partners
        • Coordinate removal of student bills/refund if applicable.
        • Coordinate with Dean of Students to contact parents/guardians and offer assistance packing up belongings.
        • Work with roommates on new space if needed/wanted.

Notify Institutional Equity & Compliance
    • Director of the Office of Institutional Equity and Compliance
  • Determine if the student has incomplete cases.
      • If so, dismiss the case or make necessary contacts to adjudicate without the student (i.e. if the student was not the only party involved and adjudication is still relevant).
Notify Human Resources
    • Executive Director, Human Resources
    • Determine whether the student is an employee.
    • Process Termination ePAF, and confirm termination through SHaRP.
    • Terminate any relevant voluntary payroll deductions (parking, etc.).
    • Follow up with Payroll for any necessary steps.
    • Follow up with HR – Benefits team for any necessary steps.
Notify Registrar's Office
    • Registrar
    • Mark record deceased in Banner SIS.
    • Deactivate the student’s e-mail account.
    • Process administrative drop or withdrawal of enrolled classes for the current or future terms
    • Confirm eligibility for posthumous degree if recommendation is made by the college to the Vice President of Academic Affairs.
      • Generate diploma and provide to appropriate contact for delivery to the family.
Notify Shocker Store
    • Shocker Stores Director
    • Determine if the student had outstanding book rentals.
      •  If so, coordinate with Dean of Students to retrieve books.
Notify Student Conduct & Community Standards
    • Director of Student Conduct & Community Standards
    • Determine if the student has incomplete cases.
      • If so, dismiss the case or make necessary contacts to adjudicate without the student (i.e. if the student was not the only party involved and adjudication is still relevant).
Notify Student Engagement, Advocacy, And Leadership
    • Director of Student Engagement, Advocacy, and Leadership
    • Determine if student is involved in any recognized student organization.
      • If so, coordinate outreach to impacted community members utilizing appropriate campus partners.
      • Student groups/organizations should be discouraged from facilitating a *memorial or vigil.
      • Student groups/organizations should be discouraged from releasing anything via social media, including condolences, without coordination with the Dean of Students.
Notify Vice President for Student Affairs
    • Vice President for Student Affairs
    • Notify University President.
    • Notify President’s Executive Team.
    • If necessary, coordinate media response with Strategic Communications
Chair of Care Team
  • Send Notification of Student Death to campus partners.
  • Create an incident report/file for tracking purposes.
  • Create an incident report/file for students believed to be the most affected by the student death and initiates WSU Care Team intervention.
  • If necessary, convene the Postvention Response Team to discuss campus responses.
    • Members of the Postvention Response Team may include representatives from the following:
      • Vice President of Student Affairs
      • ɫƵ Police Department
      • Housing & Residence Life
      • Counseling & Prevention Services
      • Associate Vice President for Academic Administration and Outreach
      • WSU Care Team, University
      • Strategic Communications
      • Other offices may be included as needed/necessary
  • Collect responses from campus partners and add responses to the file.
  • Send official condolences on behalf of the university (card/flowers).
  • If possible: Attend funeral (or equivalent service) on behalf of the institution.

-- simulation data --
____________
Relaxed crystal structure (calculated, ±1.2 kcal/mol per atom)

Mg14HfCo
Space group P-6m2 (No. 187), 16 atoms in the conventional cell
Cell: a = 6.292 Å, c = 9.930 Å
Hf ×1 at 0.6667 0.3333 0.5000
Mg ×3 at 0.6619 0.8309 0.0000
Mg ×3 at 0.6767 0.8384 0.5000
Mg ×6 at 0.8257 0.1743 0.2407
Mg ×2 at 0.3333 0.6667 0.2597
Co ×1 at 0.6667 0.3333 0.0000
Volume 340.5 Å³ per formula unit, formation energy 37 kcal/mol
Same arrangement of atoms: BaMg14Nb, Mg14LaBi, Mg14MnAl, Mg14TiMn

Relaxed crystal structures

### SrF
Space group C2/m (No. 12), 8 atoms in the conventional cell
Cell: a = 7.104 Å, b = 4.111 Å, c = 6.843 Å, β = 90.18 °
Sr ×4 at 0.3331 0.0000 0.2549; neighbours 4 F at 2.50–2.53 Å
F ×4 at 0.3340 0.0000 0.6197; neighbours 4 Sr at 2.50–2.53 Å
Volume 50.0 Å³ per formula unit, formation energy -140 kcal/mol

### Ba4Ta2O9
Space group P-3c1 (No. 165), 30 atoms in the conventional cell
Cell: a = 6.166 Å, c = 15.489 Å
Ba ×4 at 0.3333 0.6667 0.5317; neighbours 6 O at 2.63–2.86 Å
Ba ×4 at 0.3333 0.6667 0.7935; neighbours 6 O at 2.51–2.69 Å
Ta ×4 at 0.0000 0.0000 0.6508; neighbours 6 O at 1.92–2.11 Å
O ×6 at 0.0000 0.7644 0.2500; neighbours 2 Ta at 2.11 Å, 2 Ba at 2.51 Å
O ×12 at 0.0440 0.7455 0.9044; neighbours 1 Ta at 1.92 Å, 3 Ba at 2.63–2.86 Å
Volume 255.0 Å³ per formula unit, formation energy -1104 kcal/mol

### LiTaSiO5
Space group P2_1/c (No. 14), 32 atoms in the conventional cell
Cell: a = 7.419 Å, b = 7.851 Å, c = 7.469 Å, β = 119.54 °
Li ×4 at 0.2484 0.4317 0.1877; neighbours 4 O at 1.93–2.01 Å
Ta ×4 at 0.2518 0.7376 0.4866; neighbours 6 O at 1.86–2.08 Å
Si ×4 at 0.7495 0.6098 0.2418; neighbours 4 O at 1.62 Å
O ×4 at 0.5574 0.7573 0.6473; neighbours 1 Si at 1.62 Å, 1 Ta at 1.98 Å, 1 Li at 2.01 Å
O ×4 at 0.7513 0.3294 0.7540; neighbours 2 Ta at 1.86–2.08 Å, 1 Li at 1.93 Å
O ×4 at 0.0553 0.2612 0.6464; neighbours 1 Si at 1.62 Å, 1 Ta at 1.99 Å, 1 Li at 2.00 Å
O ×4 at 0.2647 0.5118 0.5901; neighbours 1 Si at 1.62 Å, 1 Ta at 1.92 Å
O ×4 at 0.2418 0.9914 0.4315; neighbours 1 Si at 1.62 Å, 1 Li at 1.98 Å, 1 Ta at 2.03 Å
Volume 94.6 Å³ per formula unit, formation energy -561 kcal/mol

### MgZn
Space group Pm-3m (No. 221), 2 atoms in the conventional cell
Cell: a = 3.288 Å
Mg ×1 at 0.5000 0.5000 0.5000; neighbours 8 Zn at 2.85 Å, 6 Mg at 3.29 Å
Zn ×1 at 0.0000 0.0000 0.0000; neighbours 8 Mg at 2.85 Å
Volume 35.5 Å³ per formula unit, formation energy -2 kcal/mol
____________

* ɫƵ believes it to be in the best interest of our community to not promote the creation nor facilitation of memorials or vigils on the campus. The Postvention Team may be convened and make different decisions should the situation warrant a different response.